Corn Allergy Information

Forms of Corn: Ripe forms: corn flour, corn meal, , cornstarch, “Kremel”, “Linit”, corn sugars such as Cerelose, Dextrose, and Dyno, corn syrups such as Cartose, Glucose, Karo, Puretose, and Sweetose, . Unripe forms: Fresh corn, canned, frozen, roasting ears, fritters, & succotash.

Common Foods that may contain corn: Some breakfast cereals such as , Cheerios, and Kix, margarine, grits, , corn chips, corn tortillas, canned soups, peanut butter, various meats (cold cuts, ham, hotdogs, sausage), breaded or fried foods, cheese, chili, chop suey, chow mein, cheese spreads, fish sticks, succotash, pork & beans, creamed vegetables, graham crackers, baking mixes, pancakes (cerain mixes), pancake syrups, English muffins, tacos, , , gravy, salad dressings, canned or frozen fuits sweetened with corn syrups, dates & other confections, ice creams, sherberts, chocolate milk, milk shakes, soy milks, eggnog, American wines, whiskey, gin, beer, ale, carbonated beverages such as Coca-Cola, 7-up, etc., lemonade, instant coffees, powdered sugar, jam, jelly, candies, Ketchup, chewing gum, sauces, white distilled vinegar, MSG, baking powder, cake yeast, bleached flour, Bisquik biscuit mix, doughnuts, bacon, cookies, frostings, Jello, any gelatin desserts, grape juice, bologna, Frankfurters, milk in paper cartons, peanut butter, canned peas or beans, preserves, pudding, Similac, soy bean milk, instant teas, vanilla, distilled vinegar, zest.

Other Household items that may contain corn: Adhesives, such as envelopes, stamps, stickers, tape, cough syrups, bath and body powders, starch for ironing, talcoms, cooking fumes from corn, fumes from , plastic food wrappers, paper plates, cups, boxes— only if wet food or drink in it, Zest soap, vitamins, some toothpastes.

Recommended products free of corn: Baby Foods: Burroughs-Wellcome’s “Dexin”. Swift’s canned meats for babies. Baking powders and yeasts: “Red Star” dry yeast, Walker’s “Ditex” baking powder Chocolate bars: Hershey’s, Baker’s, and C.A.C. Cocoas: Hershey’s and Baker’s Fruits: All fresh fruits, and Cellu-Juice and water packed, Dole Pineapple and Pineapple juices, Welch’s orange juice and tomato juice. Meats: only fresh meats. Paper cups and plates: “Dixie” cups (for cold drinks only) “Savaday” and “Chinet” paper plates.

**Remember to eliminate corn & corn products from your environment. Remember that corn may be a cause of allergic symptoms as the result of ingestion, inhalation, or contact. Always read labels carefully!

Task:
Write out the line further on that has "(Cl) 431.1".

Data:
<<<
Calculated bonds broken and formed (gas phase, 298.15 K, bond dissociation enthalpies in kJ/mol, from a machine-learned potential, ±2 kJ/mol)

Cc1ccc2c(CN)c[nH]c2c1 + chlorine (ClCl) -> Cc1ccc2c(C(N)Cl)c[nH]c2c1 + hydrogen chloride (Cl): ΔH -149.0 kJ/mol
  broken: C-H in Cc1ccc2c(CN)c[nH]c2c1 343.6, Cl-Cl in chlorine (ClCl) 242.0
  formed: C-Cl in Cc1ccc2c(C(N)Cl)c[nH]c2c1 303.5, H-Cl in hydrogen chloride (Cl) 431.1
>>>

Answer:
  formed: C-Cl in Cc1ccc2c(C(N)Cl)c[nH]c2c1 303.5, H-Cl in hydrogen chloride (Cl) 431.1